Injustice Anywhere

When compared to the last four years, America is quiet at the moment--likely just for the moment. Unfortunately, that's not true of the rest of the world. From the military coup in Myanmar, to police violence in Mexico, unrest in Colombia, and the recent asymmetrical warfare waged against Palestinians (among many, many others), we need to be aware of rising political temperatures across the globe, and what they might mean both as bellwethers for the future, and for the condition of the people worldwide.
Despite conservative narratives that try to drive an isolationist view of America--and other countries, for that matter--people the world over are more united than ever. We see commonality in our problems, and I think many are beginning to realize that it's not one regime, president, or dictator that's the source of our ills--they're just a symptom. So it's our duty, at minimum, to be knowledgeable of the struggles everyone is facing, and if possible to provide solidarity and support.
Hong Kong
I wanted to make mention of Hong Kong, as we can thank their protesters for many of our protest techniques, borrowed or refined from the 2019-2020 Hong Kong protests.
Hong Kong is a "special administrative region" of China, due in part to it having been a British Colony for over one hundred years. This means Hong Kongers enjoy a certain independence from China that has become more and more precarious in recent times. Hong Kong has its own government, and its own roaring economy. China, however, has sought to undermine this independence through imposition of laws like the most recent extradition amendment, which would permit fugitive residents to be extradited to China. This bill touched off the 2019-2020 protests, the largest the country has ever seen. The protestors used brilliant, fresh tactics against the police, often flummoxing them and overcoming superior forces. In response to the protests, police cracked down hard, arresting over 10,000 protestors and escalating use of force.
After tumultuous fighting in the street, the occupation of universities, the injury of thousands and death of two people, elections were held in November of 2019, which resulted in a landslide victory for the pro-democratic party. Progress was made, and then quickly reversed, as the COVID-19 pandemic gave authorities the excuse to clamp down on protests and otherwise reach toward authoritarianism. A primary election had a slate of pro-democracy candidates disqualified, and the election was then delayed until later this year. Most recently, China has imposed a new law on Hong Kong that outlaws dissent. This law is of particular acuity as the anniversary of the Tiananmen Square massacre looms.
On February 1st, 2021, after a contested but overwhelming victory for the ruling party of State Counsellor Aung San Suu Kyi in November, the military of Myanmar (the Tatmadaw) arrested the Counsellor and other members of her party, placing themselves as the de-facto leaders just ahead of the swearing-in of Suu Kyi and the official recognition of election results. Overnight, internet and banking services were suspended, and cell phone service was disrupted. Hundreds of officials, activists, and parliament members were detained and placed under house arrest. The next day, the leader of the Tatmadaw announced that they had taken control of the government for one year under an emergency declaration.
The coup did not go over well with the people of Myanmar, who began to immediately express their displeasure by staging collective pot and pan banging demonstrations, a traditional means of driving out evil. Hundreds of thousands of officials, medical staff, teachers, and others struck, and a boycott of military-affiliated products and services was enacted. A mass vehicle "breakdown" clogged streets and highways.
More traditional protest methods were widespread, and despite martial law, curfews, and severe police and military violence, hundreds of thousands have protested the military coup. Myanmar is a country of many ethnic minorities, and many active militias, and in that environment the military responded quickly and viciously. Over 800 people have been killed, and that violence has only served to further intensify civilian and militia response. A counter-coup government has been formed, and the military by no means has an iron grip on control of the country, though the costs of resistance are high.
For decades, Mexico has struggled with the femicides; thousands of women have disappeared, or been outright murdered, in a dominant culture that is redolent with misogynistic violence. This issue is inter-related with the persistent impunity of the various cartels in the nation, but not entirely explained by it. Rather, femicide in Mexico is an issue both larger and more nebulous than cartel violence, the drug trade, or immigration through the country. Mexican authorities are infamous for their lack of concerted response to violence against women, and their inability or lack of initiative to solve the thousands upon thousands of murders, kidnappings, and rapes. This protest in particular has some of its roots in Cancun, in the previous year, when protestors were arrested, beaten, and sexually assaulted by police. Populist President Andrés Manuel López Obrador (AMLO) has been sluggish to respond at best.
This vacuum of justice came to a head in March, when, on International Women's Day, protestors gathered in Mexico City to call out leadership on the issue. Much like in America, the police had barricaded the walls of the Capitol and used shields to keep the protestors back. The protestors, mostly women, set fire to the shields and barricades, injuring many police while suffering only a few injuries themselves.
Colombians took to the streets last month in the wake of the mishandling of COVID-19 by the government, and a proposed tax bill that would have placed a higher burden on individuals. While the bill was rescinded, protests have continued, and the police and military crackdown has been vicious, with over 60 protestors killed and journalists also in the line of fire.
Of particular concern is the impunity with which police, and now the military, act against civilians. An undercover officer opened fire on protestors, killing several and wounding more, before being overpowered and killed by the crowd. Elsewhere, a store owner was permitted by onlooking police to shoot at protestors. The increase in state presence is not likely to control matters, and negotiations are deadlocked.
The most recent spate of violence in Israel began when Israeli settlers made moves on the neighborhood of Sheikh Jarrah, seeking to oust the Palestinians living their and to move in themselves. In addition, Israeli police forces raided the Al-Aqsa mosque following an impromptu "protest" in support of Sheikh Jarrah from congregants on their way to the mosque. Police filled the holy site with tear gas, and shot those at prayer with rubber bullets and sound grenades. All this, during Ramadan. These actions touched off the one-sided war that, until days ago, was still raging.
The current situation in Israel is labyrinthine, and I won't attempt to come close to describing it. Suffice to say that Palestinians have been pushed out of their homes by Israeli settlers for years in a nearly century-long act that the UN and others have described as apartheid. Those who equivocate with arguments of "both sides" and touting the complexity of the situation (most US media outlets) are finally beginning to release more balanced, if not unvarnished, coverage. There is a lot to educate yourselves on, and I was, admittedly, woefully undereducated on this issue until recently. Robert Evans released some great coverage of the Netanyahu family last week on his podcast, Behind the Bastards, that will help get you up to speed.
An Awakening
This most recent spate of violence against Palestinians, and the condemnation it has drawn, underscores a moment of global solidarity against oppression. It is far from perfect, and it is far from total, but I hope that we're witnessing a time in which people are beginning to see that despite all the wedges driven between us by nationality, race, and religion, most of us have one thing in common: we've been ground down by the State. There is no global cabal, no network of underground villains, but we are nevertheless subjugated by a system that supports a select few.
There are dozens of other conflicts I could highlight, but there's only so much I can write, and you all can google. We need to keep apprised of these struggles, and support those fighting oppression, while at the same time being present in our own fights and being mindful of the struggles in our own backyards that we might not be giving proper attention. Rather than a practical prep today, I would urge that you look into your local causes, that you make yourself aware of the fight across the globe, and, particularly, that American readers educate themselves on, for starters, Land Back, and throw your support behind indigenous causes. We're likely only days away from a crisis in Oregon over indigenous water rights, as a severe drought has forced the government to close off the Klamath Basin to farmers, infuriating locals and attracting the attention of Ammon Bundy, the figurehead behind the occupation of the Malheur Wildlife Refuge several years ago.
My time is still tight and my nerves still a little fraught, but I will try to be more consistent with the newsletter going forward. There's still plenty to talk about.

Count the lines further on that hold "C9H12N2".

# Computed isomers (isolated molecules, 298.15 K)

## C13H16N3O6P (±1 kcal/mol)

isomer: enthalpy above the lowest of these (kcal/mol)
- CC(=O)[C@H](/C=C\C1CC1)[P@](C)c1nn(C(=O)O)nc1OC(=O)O: 0.0
- C[P@](CC#C/C=N\C1([N+](=O)[O-])OCCCO1)c1cnc(CO)o1: 103.9

## C9H12N2 (±0.2 kcal/mol)

- NC/C=N\Cc1ccccc1: 4.5
- NC/C=N/Cc1ccccc1: 0.0

## C11H17N4P (±0.7 kcal/mol)

- CP(C)c1ncn(C#C[C@]2(C)C[C@@H]2CN)n1: 28.5
- CP(C)[C@H]1CC[C@H](C#Cc2ncn[nH]2)CN1: 0.0

* * *

**Bonds broken and formed, calculated (isolated molecules, 298.15 K, bond dissociation enthalpies in kJ/mol, machine-learned potential, ±2 kJ/mol)**

C=CC(F)CC + bromine (BrBr) → C=CBr + CCC(F)Br; broken C-C in C=CC(F)CC 424.3, Br-Br in bromine (BrBr) 192.5; formed C-Br in C=CBr 333.9, C-Br in CCC(F)Br 296.5; ΔH 616.8 - 630.4 = -13.6 kJ/mol

CN(C)COCCO + hydrogen ([H][H]) → CCOCN(C)C + water (O); broken C-O in CN(C)COCCO 402.8, H-H in hydrogen ([H][H]) 435.4; formed C-H in CCOCN(C)C 429.0, O-H in water (O) 496.4; ΔH 838.2 - 925.4 = -87.2 kJ/mol

O=C(CS)OCC1CC1 + hydrogen peroxide (OO) → O=C(O)CS + OOCC1CC1; broken C-O in O=C(CS)OCC1CC1 414.4, O-O in hydrogen peroxide (OO) 209.5; formed C-O in O=C(O)CS 452.1, O-O in OOCC1CC1 183.0; ΔH 623.9 - 635.1 = -11.2 kJ/mol

O=C(NCF)NCF + hydrogen sulfide (S) → FCS + NC(=O)NCF; broken C-N in O=C(NCF)NCF 409.7, S-H in hydrogen sulfide (S) 380.5; formed C-S in FCS 317.3, N-H in NC(=O)NCF 456.9; ΔH 790.2 - 774.2 = 16.0 kJ/mol

COCC1CN1CC#N + methane (C) → ethane (CC) + N#CCN1CC1CO; broken C-O in COCC1CN1CC#N 352.5, C-H in methane (C) 438.0; formed C-C in ethane (CC) 376.5, O-H in N#CCN1CC1CO 448.8; ΔH 790.5 - 825.3 = -34.8 kJ/mol

* * *

Calculated electron affinities of radicals (isolated molecules, 298.15 K, machine-learned potential, ±2 kJ/mol):

{"radical": "[C]#Cc1ccncc1C=O", "anion": "[C-]#Cc1ccncc1C=O", "electron_affinity_kj_per_mol": 389}
{"radical": "C[CH]C(=O)C=CCC#N", "anion": "C[CH-]C(=O)C=CCC#N", "electron_affinity_kj_per_mol": 202}
{"radical": "CCC(=O)C=C[CH]C#N", "anion": "CCC(=O)C=C[CH-]C#N", "electron_affinity_kj_per_mol": 250}
{"radical": "[CH2]C(=O)COC(=O)CC=[N+]=[N-]", "anion": "[CH2-]C(=O)COC(=O)CC=[N+]=[N-]", "electron_affinity_kj_per_mol": 225}
{"radical": "CC(=O)[CH]OC(=O)CC=[N+]=[N-]", "anion": "CC(=O)[CH-]OC(=O)CC=[N+]=[N-]", "electron_affinity_kj_per_mol": 201}
{"radical": "CC(=O)COC(=O)[CH]C=[N+]=[N-]", "anion": "CC(=O)COC(=O)[CH-]C=[N+]=[N-]", "electron_affinity_kj_per_mol": 174}
{"radical": "CS[C](NCC#N)C(=O)O", "anion": "CS[C-](NCC#N)C(=O)O", "electron_affinity_kj_per_mol": 184}
{"radical": "CSC([N]CC#N)C(=O)O", "anion": "CSC([N-]CC#N)C(=O)O", "electron_affinity_kj_per_mol": 296}
{"radical": "CSC(N[CH]C#N)C(=O)O", "anion": "CSC(N[CH-]C#N)C(=O)O", "electron_affinity_kj_per_mol": 155}
{"radical": "CSC(NCC#N)C([O])=O", "anion": "CSC(NCC#N)C(=O)[O-]", "electron_affinity_kj_per_mol": 384}
{"radical": "CC(C)(C)C1=CC=C(C#N)[N]1", "anion": "CC(C)(C)c1ccc(C#N)[n-]1", "electron_affinity_kj_per_mol": 290}
{"radical": "C=CC1=CC=C(C(C)C)[N]1", "anion": "C=Cc1ccc(C(C)C)[n-]1", "electron_affinity_kj_per_mol": 202}
{"radical": "CSc1ccc([S])o1", "anion": "CSc1ccc([S-])o1", "electron_affinity_kj_per_mol": 219}
{"radical": "CN(C)C1CCCC[C]1C(=O)O", "anion": "CN(C)C1CCCC[C-]1C(=O)O", "electron_affinity_kj_per_mol": 166}
{"radical": "CN(C)C1CCCCC1C([O])=O", "anion": "CN(C)C1CCCCC1C(=O)[O-]", "electron_affinity_kj_per_mol": 305}

1